Grin and Bear It: Why Smiling Makes Vaccine Shots Less Painful

By Pat Anson, PNN Editor

Over the next few months, tens of millions of people around the world will be getting the first injections of COVID-19 vaccines, with some getting a vaccine that requires two shots to be effective.

Whether it’s a shot for the flu, pneumonia, shingles or COVID, no one looks forward to stabbing pain from the oversized needles often used in vaccinations. Is there anything you can do to help relieve the sting from a needle prick?

An unusual study led by researchers at the University of California, Irvine, found an unexpected way to dull the pain: Put a big smile on your face.

Researchers say that a broad smile -- one that elevates the corners of the mouth and creates crow's feet around the eyes -- can reduce the pain of a needle injection by as much as 40 percent. That genuine smile, known as a Duchenne smile, can also lower your stress and heart rate during a needle injection.

If you find the idea of smiling during an injection a little silly, then feel free to grimace instead. Grimacing uses the same facial muscles as smiling and is just as effective at pain relief, according to researchers.

"When facing distress or pleasure, humans make remarkably similar facial expressions that involve activation of the eye muscles, lifting of the cheeks and baring of the teeth," says lead investigator Sarah Pressman, PhD, a professor of psychological science at UCI. "We found that these movements, as opposed to a neutral expression, are beneficial in reducing discomfort and stress."

To test their theory, Pressman and her colleagues found 231 healthy volunteers who self-reported their levels of pain, emotion and distress while being injected in the upper arm with saline from a 25-gauge needle — the type often used in a flu shot.

Before and during the injection, participants were randomly selected to use either a Duchenne smile, a small smile, a grimace or a neutral expression. All four facial expressions were facilitated by holding chopsticks in their teeth.

Those in the Duchenne smile and grimace groups reported 40% and 39% less pain, respectively, during the injection than the neutral group, while participants in the small smile group had 26% less pain.

The Duchenne smile and grimace groups (images C and D) were also associated with slightly lower stress and heart rates.


“Why did these two disparate expressions perform so similarly? As discussed previously, this overlap could be explained by the fact that similar muscle groups are activated in both expressions,” researchers reported in the journal Emotion.

“Grimacing has long been used as a nonverbal indicator of pain and has been manipulated unintentionally via common medical practices from the Middle Ages that tell individuals to ‘bite down’ on pieces of wood and leather during painful procedures. To our knowledge, this is the first experimental test showing that this natural response to pain is helpful in improving the subjective pain experience.”

The researchers aren’t suggesting a return to the Middle Ages or that you bite down on chopsticks the next time you’re vaccinated. But they do think that “device-in-mouth manipulation” and “creative paradigms to manipulate facial expressions” are worthy of future pain research.     

"Our study demonstrates a simple, free and clinically meaningful method of making the needle injection less awful," Pressman said. "Given the numerous anxiety- and pain-provoking situations found in medical practice, we hope that an understanding of how and when smiling and grimacing helps will foster effective pain reduction strategies that result in better patient experiences."

/*
Relaxed crystal structures (calculated, machine-learned potential, ±5 kJ/mol per atom)

### BaSr7Ti8O24
Space group Pm-3m (No. 221), 40 atoms in the conventional cell
Cell: a = 7.798 Å
Ba ×1; neighbours 12 O at 2.79 Å
Sr ×3; neighbours 12 O at 2.76 Å
Sr ×3; neighbours 12 O at 2.72–2.76 Å
Sr ×1; neighbours 12 O at 2.74 Å
Ti ×8; neighbours 6 O at 1.94–1.96 Å
O ×12; neighbours 2 Ti at 1.96 Å, 3 Sr at 2.72–2.76 Å, 1 Ba at 2.79 Å
O ×12; neighbours 2 Ti at 1.94 Å, 4 Sr at 2.74–2.77 Å
Volume 474.2 Å³ per formula unit, formation energy -13392 kJ/mol
Same arrangement of atoms: La7SmMn8O24, La7YAl8O24, La7SmFe8O24, CsNa7Ta8O24

### CoB10C12H21
Space group P-1 (No. 2), 88 atoms in the conventional cell
Cell: a = 7.147 Å, b = 9.113 Å, c = 12.674 Å, α = 101.03 °, β = 100.69 °, γ = 102.23 °
Co ×2; neighbours 6 C at 2.01–2.14 Å, 2 B at 2.12–2.17 Å
B ×2; neighbours 1 H at 1.19 Å, 1 C at 1.53 Å, 2 B at 1.79 Å
B ×2; neighbours 1 H at 1.19 Å, 2 C at 1.54–1.69 Å, 2 B at 1.81–1.95 Å
B ×2; neighbours 1 H at 1.19 Å, 1 C at 1.69 Å, 3 B at 1.80–1.95 Å
B ×2; neighbours 1 H at 1.19 Å, 4 B at 1.74–1.81 Å, 1 Co at 2.17 Å
B ×2; neighbours 1 H at 1.19 Å, 1 C at 1.70 Å, 3 B at 1.73–1.81 Å
B ×2; neighbours 1 H at 1.19 Å, 5 B at 1.74–1.88 Å
B ×2; neighbours 1 H at 1.19 Å, 4 B at 1.76–1.79 Å, 1 Co at 2.12 Å
B ×2; neighbours 1 H at 1.18 Å, 1 C at 1.68 Å, 4 B at 1.74–1.80 Å
B ×2; neighbours 1 H at 1.18 Å, 1 C at 1.67 Å, 4 B at 1.73–1.78 Å
B ×2; neighbours 1 H at 1.19 Å, 5 B at 1.74–1.79 Å
H ×2; neighbours 1 C at 1.08 Å
H ×2; neighbours 1 B at 1.19 Å
H ×2; neighbours 1 B at 1.19 Å
H ×2; neighbours 1 B at 1.19 Å
H ×2; neighbours 1 B at 1.19 Å
H ×2; neighbours 1 B at 1.19 Å
H ×2; neighbours 1 B at 1.19 Å
H ×2; neighbours 1 B at 1.19 Å
H ×2; neighbours 1 B at 1.18 Å
H ×2; neighbours 1 B at 1.18 Å
H ×2; neighbours 1 B at 1.19 Å
H ×2; neighbours 1 C at 1.08 Å
H ×2; neighbours 1 C at 1.08 Å
H ×2; neighbours 1 C at 1.08 Å
H ×2; neighbours 1 C at 1.08 Å
H ×2; neighbours 1 C at 1.08 Å
H ×2; neighbours 1 C at 1.08 Å
H ×2; neighbours 1 C at 1.08 Å
H ×2; neighbours 1 C at 1.09 Å
H ×2; neighbours 1 C at 1.09 Å
H ×2; neighbours 1 C at 1.09 Å
C ×2; neighbours 1 H at 1.08 Å, 3 B at 1.53–1.69 Å, 1 Co at 2.01 Å
C ×2; neighbours 1 C at 1.52 Å, 4 B at 1.67–1.70 Å
C ×2; neighbours 3 C at 1.42–1.44 Å, 1 Co at 2.14 Å
C ×2; neighbours 1 H at 1.08 Å, 2 C at 1.43 Å, 1 Co at 2.03 Å
C ×2; neighbours 1 H at 1.08 Å, 2 C at 1.42 Å, 1 Co at 2.02 Å
C ×2; neighbours 1 H at 1.08 Å, 2 C at 1.42–1.44 Å, 1 Co at 2.06 Å
C ×2; neighbours 3 C at 1.42–1.44 Å, 1 Co at 2.14 Å
C ×2; neighbours 1 H at 1.08 Å, 2 C at 1.37–1.42 Å
C ×2; neighbours 1 H at 1.08 Å, 2 C at 1.37–1.43 Å
C ×2; neighbours 1 H at 1.08 Å, 2 C at 1.37–1.43 Å
C ×2; neighbours 1 H at 1.08 Å, 2 C at 1.37–1.42 Å
C ×2; neighbours 3 H at 1.09 Å, 1 C at 1.52 Å
Volume 384.8 Å³ per formula unit, formation energy -234 kJ/mol

Relaxed crystal structure (±3 kJ/mol per atom)

KHoMo2O8
Space group Pbcn (No. 60), 48 atoms in the conventional cell
Cell: a = 5.055 Å, b = 18.076 Å, c = 7.893 Å
K ×4 at 0.0000 0.2283 0.7500; neighbours 8 O at 2.67–3.37 Å
Ho ×4 at 0.0000 0.9946 0.7500; neighbours 8 O at 2.27–2.48 Å
Mo ×8 at 0.0210 0.6015 0.5152; neighbours 6 O at 1.72–2.70 Å
O ×8 at 0.1102 0.6891 0.9787; neighbours 1 Mo at 1.72 Å, 2 K at 2.67–2.77 Å
O ×8 at 0.2693 0.8992 0.8367; neighbours 1 Mo at 1.76 Å, 1 Ho at 2.30 Å, 1 K at 3.37 Å
O ×8 at 0.2501 0.9665 0.5046; neighbours 2 Mo at 1.85–2.70 Å, 2 Ho at 2.37–2.48 Å
*/

Wear, Tear & Care: Needling Away Pain

By Jennifer Kain Kilgore, Columnist

One would think that encouraging inflammation is a bad idea, right?

“Let’s stick you with needles, inject a dextrose solution, and create some new tissue. It’ll be great!”

That’s what my dad has been saying since 2004. He had prolotherapy done for his low back in college, and it did wonders for him. I was extremely dubious. It sounded far too strange – injecting a sugar solution? Into my neck?

I have very extensive injuries from two separate car accidents. To sum it up quickly, I have badly-healed thoracic fractures, bulging lumbar discs hitting nerves, and two cervical fusions that cause a lot of post-surgical pain. The idea of purposefully creating more inflammation sounded insane. But after my second fusion, when the pain started increasing no matter how dutifully it was treated, I decided to give it a try.

Prolotherapy, or sclerosing injections, is still considered a bit radical, even though it’s been around since the 1930’s. The reason for the mystery is because there haven’t been enough double-blind studies conducted yet.

It’s a non-surgical ligament and tendon reconstruction injection designed to stimulate the body’s natural healing processes. By creating inflammation, you prod the body to create new collagen tissue and help weak connective tissue become stronger.

Because I live in the Boston area, that meant the drive to the doctor’s office was an hour each way. Most people do each area (lumbar, thoracic, cervical) separately, and each area takes approximately five rounds of shots. For me, that would’ve meant an eternity of needles.

I chose the insane route: five weeks of intense pain, meaning five weeks of all three areas at the same time.

It’s not supposed to hurt that much – people can take an aspirin and go to work after the appointment, grumbling about their aching knee. My pain response has become far more sensitive in my back and neck since the accidents, so what’s like a bee sting for other people is like thick surgical needles for me.

As such, it was hellishly difficult. Each appointment was on a Wednesday and took about fifteen minutes. The doctor injected my low back and then let me rest with an ice pack down the back of my pants. Then he injected my neck, loading me with more ice packs. Then, very gingerly, he approached the mid-back, which was the most damaged of all. He had to consult my MRIs for that one because the bones are not quite where they’re supposed to be.

For me, it took about an hour for the real pain to kick in, which gave me just enough time to drive home. The doctor numbed me with a topical anesthetic as well, so I sat on five ice packs and made the drive back to my house, where I collected all the ice packs in the freezer and arranged them on the recliner. Then I wouldn’t move for about two days. Sleeping was almost impossible without ice packs stuffed into my pajamas; I still can’t sleep on my back, two months later. Sitting like a normal human being was out of the question.

For five weeks, I spent the two or three days after shots recovering from absurd amounts of pain, and then by the time I’d recovered, it was almost time for the next round. My level of pain was far more than what other people online have reported. I also did a lot more shots at once than other people do. My experience was very much abnormal. But, most importantly: Did it work?

Well, yes. It did. Amazingly so. I’d told myself at the beginning that if this procedure controlled even 25 percent of the pain, that would be worth it. That would be worth the driving, the pain, and the out-of-pocket cost that isn’t covered by insurance.

My cervical fusions caused my arms not to work a lot of the time. Typing, writing, and using my hands for general tasks was very difficult and tiring. Additionally, my shoulder blades had what felt like black holes filled with electric fire. Nothing helped it. Nothing worked.

Two weeks into the prolotherapy regimen, my arms were fine and the black holes had disappeared.

I still have a lot of my daily low-grade, all-body pain. I still have massive headaches and neck pain. But my sciatica is also better, I’ve noticed – I was able to go to a rock park called Purgatory Chasm and clamber all over humongous boulders, and afterward I was only sore, not in agony.

So do I think it works? Absolutely. The other great part is that it’s supposed to last for at least a few years. Steroid injections only last a few months. I very much prefer this schedule.

If you can get past the “alternative therapy” label and can scrounge up the money to pay for it, I’d highly recommend prolotherapy. It worked for me, and I’m still waiting to see more of its effects. I hope that it works as well for you.

Jennifer Kain Kilgore is an attorney in the Greater Boston area who also works as a writer and editor in her spare time.  She has chronic back and neck pain after two car accidents.

You can read more about Jennifer on her blog, Wear, Tear, & Care.  

The information in this column should not be considered as professional medical advice, diagnosis or treatment. It is for informational purposes only and represents the author’s opinions alone. It does not inherently express or reflect the views, opinions and/or positions of Pain News Network.